
The slivilith were a species of large, green, non-sentient creatures originally created by the Yuuzhan Vong as a long-range intelligence gathering device thousands of years before their eventual invasion of the galaxy. Fearsome predators with little mind of their own, slivilith could travel immense distances across the vacuum of space in a sort of hibernation state before awakening on re-entry into a new atmosphere, after which it immediately sought heat. Although they frequently appeared in popular entertainment, slivilith were often considered myths by the galaxy at large. Only four encounters with slivilith had been confirmed by the time of the Galactic Civil War, including a battle between a slivilith and a team of Rebel operatives on Arbra in 3 ABY.

Biology and appearance

A slivilith takes wing.

A slivilith takes wing.

Massive, green bat-like creatures, slivilith were the size of a small shuttle, flying on large wings spread out from its bulbous body. Its round head was highlighted by a gaping maw and a pair of wide-set red eyes, and it had a series of tentacles that trailed from the end of its body. Slivilith were also remarkably hardy creatures, able to survive for indefinite periods in the cold vacuum of space.

Their wings, while ungainly looking, generated enough power to allow slivilith to break free of a planet's gravitational pull and escape into the void, propelling itself with the force required to travel between worlds. The slivilith could enter into a hibernation state where it survived on its own internal gases and stored nutrients for centuries, only awakening due to the heat caused by re-entry into a new atmosphere. The fact that slivilith were only ever seen alone and spent much of their lives hibernating between worlds led many scientists to believe they were hermaphrodites.

The article is interrupted here by calculated results:
+++
# Crystal structures of K2UF6 (computed, from a machine-learned potential, ±7 meV/atom)

A) P-62m, 136.1 Å³ per formula unit, relative energy 0 meV/atom; a = 6.498 Å, c = 3.721 Å
   K (0.333, 0.667, 0.500): 9 F at 2.58–2.83 Å
   U (0.000, 0.000, 0.000): 9 F at 2.24–2.38 Å
   F (0.000, 0.227, 0.500): 2 U at 2.38 Å, 2 K at 2.58 Å
   F (0.345, 0.345, 0.000): 1 U at 2.24 Å, 4 K at 2.83 Å

B) C2/c, 151.3 Å³ per formula unit, relative energy 13 meV/atom; a = 7.176 Å, b = 12.446 Å, c = 7.110 Å, β = 107.6 °
   K (0.000, 0.910, 0.750): 8 F at 2.65–2.79 Å
   K (0.500, 0.739, 0.750): 8 F at 2.62–2.72 Å
   U (0.000, 0.581, 0.750): 8 F at 2.20–2.43 Å
   F (0.321, 0.572, 0.867): 1 U at 2.20 Å, 3 K at 2.65–2.70 Å
   F (0.891, 0.724, 0.869): 1 U at 2.21 Å, 3 K at 2.62–2.68 Å
   F (0.906, 0.572, 0.393): 2 U at 2.35–2.43 Å, 2 K at 2.72–2.79 Å

C) Immm, 151.7 Å³ per formula unit, relative energy 7 meV/atom; a = 4.081 Å, b = 6.044 Å, c = 12.299 Å
   K (0.000, 0.000, 0.669): 8 F at 2.66–2.74 Å
   U (0.000, 0.000, 0.000): 8 F at 2.21–2.38 Å
   F (0.000, 0.776, 0.859): 1 U at 2.21 Å, 3 K at 2.66–2.70 Å
   F (0.000, 0.703, 0.500): 2 U at 2.38 Å, 2 K at 2.74 Å

* * *

# Crystal structures of K2US2O12 (±11 kJ/mol)

A) Pnma, 287.8 Å³ per formula unit, relative energy 0.0 kJ/mol
   K: 9 O at 2.65–3.44 Å
   U: 7 O at 1.78–2.76 Å
   S: 4 O at 1.45–1.50 Å
   O: 0 to 1 U at 1.78–2.76 Å, 0 to 2 K at 2.65–3.44 Å, 0 to 1 S at 1.45–1.50 Å

B) Aea2, 268.4 Å³ per formula unit, relative energy 29.6 kJ/mol
   K: 9 O at 2.65–3.41 Å
   U: 7 O at 1.78–2.64 Å
   S: 4 O at 1.45–1.51 Å
   O: 0 to 1 S at 1.45–1.51 Å, 0 to 1 U at 1.78–2.64 Å, 0 to 3 K at 2.65–3.41 Å

* * *

# Crystal structures of K2V3P4O17 (±4 kcal/mol)

1) Pc, 371.2 Å³ per formula unit, relative energy 5.4 kcal/mol
   K: 8 to 10 O at 2.74–3.52 Å
   V: 5 O at 1.59–2.03 Å
   P: 4 O at 1.49–1.60 Å
   O: 0 to 1 V at 1.59–2.03 Å, 0 to 2 K at 2.74–3.52 Å, 0 to 2 P at 1.49–1.60 Å

2) Pna2_1, 353.3 Å³ per formula unit, relative energy 0.0 kcal/mol
   K: 10 to 12 O at 2.68–3.54 Å
   V: 5 to 6 O at 1.59–2.36 Å
   P: 4 O at 1.50–1.61 Å
   O: 0 to 2 P at 1.50–1.61 Å, 0 to 2 V at 1.59–2.36 Å, 0 to 2 K at 2.68–3.54 Å


## Crystal structures (computed, from a machine-learned potential, ±1.2 kcal/mol per atom)

CsK2LaV2O8
Space group P2_1/m (No. 11), 28 atoms in the conventional cell
Cell: a = 7.786 Å, b = 5.979 Å, c = 10.021 Å, β = 91.26 °
Cs ×2 at 0.6202 0.7500 0.9058; neighbours 11 O at 2.79–3.34 Å
K ×2 at 0.4950 0.7500 0.3101; neighbours 9 O at 2.75–3.18 Å
K ×2 at 0.1912 0.7500 0.5816; neighbours 10 O at 2.74–3.27 Å
La ×2 at 0.9956 0.7500 0.2100; neighbours 7 O at 2.41–2.58 Å
V ×2 at 0.7586 0.7500 0.5808; neighbours 4 O at 1.68–1.73 Å
V ×2 at 0.1877 0.7500 0.9234; neighbours 4 O at 1.69–1.72 Å
O ×2 at 0.5427 0.7500 0.5859; neighbours 1 V at 1.68 Å, 4 K at 2.74–3.18 Å, 1 Cs at 3.25 Å
O ×2 at 0.9752 0.7500 0.9533; neighbours 1 V at 1.69 Å, 1 La at 2.57 Å, 1 Cs at 2.79 Å
O ×2 at 0.8228 0.7500 0.4181; neighbours 1 V at 1.72 Å, 1 La at 2.51 Å, 4 K at 2.75–3.27 Å
O ×4 at 0.8372 0.9876 0.6598; neighbours 1 V at 1.73 Å, 1 La at 2.41 Å, 3 K at 2.89–3.21 Å, 1 Cs at 3.34 Å
O ×4 at 0.2428 0.9850 0.8350; neighbours 1 V at 1.72 Å, 1 La at 2.47 Å, 2 K at 2.92–2.99 Å, 2 Cs at 3.21–3.32 Å
O ×2 at 0.2787 0.7500 0.0812; neighbours 1 V at 1.72 Å, 1 La at 2.58 Å, 1 K at 2.82 Å, 3 Cs at 3.09–3.22 Å
Volume 233.2 Å³ per formula unit, formation energy -884 kcal/mol

---

CsKMg14
Space group Amm2 (No. 38), 32 atoms in the conventional cell
+++

Behavior and intelligence

Slivilith possessed little intelligence of their own, and little was known of their life cycle, diet, or method of reproduction. However, what was certain was that they were vicious and fearsome predators, hunting and capturing prey by ensnaring it with their tentacles and pulling it into its maw. Slivilith were reputed to consume everything on a world before moving onto the next one, awakening when entering a new planet and immediately finding a new place to lair. Slivilith prioritized finding and maintaining its safe haven over anything else, including finding nourishment—unusual for most creatures that existed in the vacuum of space, which mostly preferred the cold of the void, the Yuuzhan Vong-created slivilith were compelled by their archaic genetic programming to seek warmth and heat immediately upon leaving hibernation.


A slivilith travels through space en route to Arbra.

A slivilith travels through space en route to Arbra.

The slivilith were creations of the extra-galactic race known as the Yuuzhan Vong, skilled bioengineers who created the beasts as an early experiment in developing a living long-range intelligence gathering device. Although the Yuuzhan Vong would not invade the galaxy until thousands of years later, the slivilith had started to appear in the galaxy as far back as the Old Sith Wars, used as scouts by the vanguard force called the Praetorite Vong. By the era of the Galactic Civil War, slivilith were widely considered to be myths by the galaxy at large, as there had been only four verified encounters with slivilith over the previous four thousand years. However, they became popular fixtures in entertainment, featuring frequently in Jedi holo-serials during the final years of the Galactic Republic, and serving as the villains in the Imperial-era holo-serial The Voyages of the VSD Protector.

Although the true story of the slivilith's origins eluded researchers, their existence and origins was a hot topic of debate for centuries, with the wider scientific consensus agreeing that they had not evolved naturally. Multiple schools of thinking developed on the slivilith's origins, with one camp believing that Arkanian geneticists had created the slivilith, while still others crediting them as Sithspawn creations of the ancient Sith Lords. During the Yuuzhan Vong War some researchers had begun to posit that the extragalactic aliens were in fact responsible, but most scholars rejected the theory.

Slivilith in the galaxy

+++
Crystal structures of MoP2O7 (calculated, ±6 kJ/mol)

1) P2_1/c, 133.0 Å³ per formula unit, relative energy 0.2 kJ/mol
   Mo: 6 O at 1.95–2.04 Å
   P: 4 O at 1.49–1.59 Å
   O: 1 to 2 P at 1.49–1.59 Å, 0 to 1 Mo at 1.95–2.04 Å

2) P2_1/c, 124.6 Å³ per formula unit, relative energy 26.3 kJ/mol
   Mo: 6 O at 1.96–2.08 Å
   P: 4 O at 1.51–1.60 Å
   O: 1 to 2 P at 1.51–1.60 Å, 0 to 1 Mo at 1.96–2.08 Å

3) P2_1/c, 119.3 Å³ per formula unit, relative energy 95.6 kJ/mol
   Mo: 6 O at 1.92–2.15 Å
   P: 4 O at 1.45–1.60 Å
   O: 1 to 2 P at 1.45–1.60 Å, 0 to 2 Mo at 1.92–2.15 Å

4) P-1, 128.2 Å³ per formula unit, relative energy 94.2 kJ/mol
   Mo: 6 O at 1.94–2.13 Å
   P: 4 O at 1.45–1.60 Å
   O: 1 to 2 P at 1.45–1.60 Å, 0 to 2 Mo at 1.94–2.13 Å

5) P1, 131.6 Å³ per formula unit, relative energy 27.5 kJ/mol
   Mo: 6 O at 1.94–2.08 Å
   P: 4 O at 1.49–1.58 Å
   O: 1 to 2 P at 1.49–1.58 Å, 0 to 1 Mo at 1.94–2.08 Å

6) P2_1/c, 135.1 Å³ per formula unit, relative energy 3.9 kJ/mol
   Mo: 6 O at 1.97–2.06 Å
   P: 4 O at 1.50–1.59 Å
   O: 1 to 2 P at 1.50–1.59 Å, 0 to 1 Mo at 1.97–2.06 Å

7) P2_1, 134.9 Å³ per formula unit, relative energy 0.0 kJ/mol
   Mo: 6 O at 1.97–2.05 Å
   P: 4 O at 1.49–1.60 Å
   O: 1 to 2 P at 1.49–1.60 Å, 0 to 1 Mo at 1.97–2.05 Å

8) C2, 118.2 Å³ per formula unit, relative energy 14.7 kJ/mol
   Mo: 6 O at 1.98–2.04 Å
   P: 4 O at 1.51–1.59 Å
   O: 1 to 2 P at 1.51–1.59 Å, 0 to 1 Mo at 1.98–2.04 Å

---

Relaxed crystal structures (±3 kJ/mol per atom)

### LiMoP4O13
Space group P1 (No. 1), 38 atoms in the conventional cell
Cell: a = 5.082 Å, b = 7.759 Å, c = 13.408 Å, α = 96.53 °, β = 90.30 °, γ = 99.18 °
Li ×1 at 0.5011 0.4998 0.4991
Li ×1 at 0.0426 0.6005 0.9994
Mo ×1 at 0.6034 0.0740 0.7469
Mo ×1 at 0.4052 0.9241 0.2555
P ×1 at 0.6185 0.5597 0.1737
P ×1 at 0.9493 0.0972 0.1444
P ×1 at 0.2964 0.3219 0.2891
P ×1 at 0.1462 0.2500 0.6412
P ×1 at 0.0603 0.8943 0.8530
P ×1 at 0.7112 0.6751 0.7089
P ×1 at 0.8638 0.7516 0.3629
P ×1 at 0.3931 0.4408 0.8300
O ×1 at 0.5550 0.6239 0.8071
O ×1 at 0.3539 0.9752 0.8385
O ×1 at 0.4130 0.1655 0.3206
O ×1 at 0.1088 0.9510 0.1695
O ×1 at 0.8187 0.6076 0.2671
O ×1 at 0.2576 0.4650 0.9243
O ×1 at 0.5936 0.8328 0.6798
O ×1 at 0.5881 0.3089 0.8192
O ×1 at 0.4621 0.3737 0.1928
O ×1 at 0.0004 0.7507 0.7543
O ×1 at 0.4150 0.6867 0.1840
O ×1 at 0.0112 0.2459 0.2413
O ×1 at 0.7043 0.8971 0.3417
O ×1 at 0.0141 0.8090 0.9440
O ×1 at 0.1629 0.8334 0.3504
O ×1 at 0.9996 0.1689 0.0503
O ×1 at 0.3013 0.4714 0.3658
O ×1 at 0.6536 0.0191 0.1636
O ×1 at 0.1990 0.3261 0.5477
O ×1 at 0.7016 0.5247 0.6327
O ×1 at 0.8479 0.1652 0.6545
O ×1 at 0.8937 0.0376 0.8343
O ×1 at 0.7601 0.5457 0.0803
O ×1 at 0.1876 0.3919 0.7379
O ×1 at 0.3062 0.1041 0.6613
O ×1 at 0.8062 0.6759 0.4563
Volume 259.2 Å³ per formula unit, formation energy -4189 kJ/mol

### LiMo4P7O24
Space group P1 (No. 1), 72 atoms in the conventional cell
Cell: a = 10.076 Å, b = 10.553 Å, c = 10.807 Å, α = 113.45 °, β = 105.94 °, γ = 106.03 °
Li: neighbours 2 O at 1.90–1.95 Å
Mo: neighbours 6 O at 2.01–2.17 Å, 0 to 1 Mo at 2.53–2.57 Å
P: neighbours 4 O at 1.46–1.64 Å
O: neighbours 1 to 2 P at 1.46–1.64 Å, 0 to 2 Mo at 2.01–2.17 Å, 0 to 1 Li at 1.90–1.95 Å
Volume 455.9 Å³ per formula unit, formation energy -7810 kJ/mol

### Li3Mo4P9O32
Space group Cc (No. 9), 192 atoms in the conventional cell
Cell: a = 20.132 Å, b = 20.183 Å, c = 6.321 Å, β = 90.00 °
Li ×4 at 0.2500 0.2509 0.4227
Li ×4 at 0.4998 0.0002 0.8323
Li ×4 at 0.4999 0.5001 0.1708
+++
The piece goes on here.

Slivilith were extremely rare in the wider galaxy, leading most to think of them as little more than a tale. However, by the era of the Galactic Civil War there had been four confirmed encounters with slivilith: one shortly after the Freedon Nadd Uprising almost four thousand years before the Battle of Yavin, two during the Clone Wars, and one by a team of Rebels on the planet Arbra in 3 ABY. In that instance, a slivilith had nested itself inside a cave important to the native Hoojibs, forcing the diminutive sentients away from the power rods they relied on for sustenance. When a Rebel scouting party led by Princess Leia Organa arrived on Arbra to evaluate it as a potential site for a new Alliance base, they allied with the Hoojibs to fight the slivilith. The Rebels managed to defeat the fearsome beast through the strength of the Wookiee Chewbacca, who grabbed hold of the slivilith's tentacles and impaled it on the cavern's power rods.

Behind the scenes

The slivilith first appeared in Star Wars (1977) 55, written by David Michelinie and released in 1981. The creature's origins and backstory were later greatly expanded upon in the 2001 Wizards of the Coast sourcebook Alien Anthology, which established it as being a Yuuzhan Vong creation.







